# Input
=====
Crystal structures (calculated, ±5 kJ/mol per atom)

### Na3IrN2S2Cl4O10
Space group Pc (No. 7), 44 atoms in the conventional cell
Cell: a = 7.530 Å, b = 8.450 Å, c = 11.802 Å, β = 94.08 °
Na ×2 at 0.0643 0.7611 0.8387; neighbours 4 O at 2.29–2.54 Å, 3 Cl at 2.73–3.07 Å
Na ×2 at 0.0321 0.3036 0.6910; neighbours 4 O at 2.32–2.61 Å, 2 Cl at 2.87–3.02 Å
Na ×2 at 0.5179 0.7320 0.5210; neighbours 2 O at 2.22–2.26 Å, 4 Cl at 2.80–3.15 Å
Ir ×2 at 0.0194 0.7905 0.5154; neighbours 4 Cl at 2.31–2.39 Å, 1 O at 2.43 Å
S ×2 at 0.8199 0.0067 0.4919; neighbours 3 O at 1.43–1.47 Å
S ×2 at 0.1281 0.4589 0.9619; neighbours 3 O at 1.46 Å
N ×2 at 0.4858 0.7290 0.1548; neighbours 2 O at 1.19 Å
N ×2 at 0.4963 0.3121 0.3681; neighbours 2 O at 1.19–1.21 Å
Cl ×2 at 0.7964 0.7151 0.3710; neighbours 1 Ir at 2.39 Å, 2 Na at 2.84–2.87 Å
Cl ×2 at 0.2464 0.1653 0.1536; neighbours 1 Ir at 2.31 Å, 2 Na at 2.73–2.80 Å
Cl ×2 at 0.1984 0.8991 0.3812; neighbours 1 Ir at 2.34 Å, 3 Na at 3.02–3.15 Å
Cl ×2 at 0.8430 0.3203 0.1514; neighbours 1 Ir at 2.35 Å, 2 Na at 2.76–2.83 Å
O ×2 at 0.9530 0.0538 0.5827; neighbours 1 S at 1.47 Å, 1 Ir at 2.43 Å, 1 Na at 2.52 Å
O ×2 at 0.1278 0.4720 0.8386; neighbours 1 S at 1.46 Å, 2 Na at 2.32–2.49 Å
O ×2 at 0.8287 0.0860 0.3853; neighbours 1 S at 1.43 Å, 1 Na at 2.29 Å
O ×2 at 0.0224 0.5854 0.0080; neighbours 1 S at 1.46 Å, 2 Na at 2.35–2.53 Å
O ×2 at 0.6452 0.9743 0.5263; neighbours 1 S at 1.43 Å, 1 Na at 2.26 Å
O ×2 at 0.3080 0.4531 0.0159; neighbours 1 S at 1.46 Å, 1 Na at 2.22 Å
O ×2 at 0.3874 0.2402 0.4179; neighbours 1 N at 1.21 Å, 1 Na at 2.54 Å
O ×2 at 0.6097 0.6850 0.1040; neighbours 1 N at 1.20 Å
O ×2 at 0.6277 0.3792 0.4025; neighbours 1 N at 1.19 Å
O ×2 at 0.3419 0.7749 0.1210; neighbours 1 N at 1.19 Å, 1 Na at 2.61 Å
Volume 374.5 Å³ per formula unit, formation energy -2176 kJ/mol

### PaBr4
Space group I4_1/amd (No. 141), 20 atoms in the conventional cell, origin choice 2
Cell: a = 8.821 Å, c = 7.899 Å
Pa ×4 at 0.0000 0.2500 0.3750; neighbours 8 Br at 2.83–3.06 Å
Br ×16 at 0.3131 0.2500 0.4512; neighbours 2 Pa at 2.83–3.06 Å
Volume 153.7 Å³ per formula unit, formation energy -818 kJ/mol

### SrPrMnO4
Space group I4mm (No. 107), 14 atoms in the conventional cell
Cell: a = 3.767 Å, c = 12.812 Å
Sr ×2 at 0.0000 0.0000 0.3559; neighbours 9 O at 2.40–2.70 Å
Pr ×2 at 0.5000 0.5000 0.1440; neighbours 9 O at 2.27–2.68 Å
Mn ×2 at 0.5000 0.5000 0.4974; neighbours 6 O at 1.89–2.26 Å
O ×2 at 0.0000 0.0000 0.1688; neighbours 1 Mn at 2.20 Å, 1 Sr at 2.40 Å, 4 Pr at 2.68 Å
O ×2 at 0.5000 0.5000 0.3210; neighbours 1 Mn at 2.26 Å, 1 Pr at 2.27 Å, 4 Sr at 2.70 Å
O ×4 at 0.5000 0.0000 0.0065; neighbours 2 Mn at 1.89 Å, 2 Pr at 2.58 Å, 2 Sr at 2.70 Å
Volume 90.9 Å³ per formula unit, formation energy -2045 kJ/mol
Same arrangement of atoms: SrCeAlO4, SrNiLaO4, SrNdVO4, SrCoYO4

### La2Pd3PtGe4
Space group P-4m2 (No. 115), 10 atoms in the conventional cell
Cell: a = 4.319 Å, c = 10.143 Å
La ×2 at 0.0000 0.5000 0.7500; neighbours 10 Ge at 3.30–3.82 Å, 6 Pd at 3.33 Å, 2 Pt at 3.33 Å, 4 La at 4.32 Å
Ge ×2 at 0.5000 0.0000 0.8732; neighbours 1 Ge at 2.51 Å, 2 Pd at 2.51 Å, 2 Pt at 2.51 Å, 5 La at 3.30–3.82 Å
Ge ×2 at 0.0000 0.5000 0.3744; neighbours 4 Pd at 2.51 Å, 1 Ge at 2.51 Å, 5 La at 3.30–3.81 Å
Pd ×1 at 0.5000 0.5000 0.5000; neighbours 4 Ge at 2.51 Å, 4 Pd at 3.05 Å, 4 La at 3.33 Å
Pd ×1 at 0.5000 0.5000 0.0000; neighbours 4 Ge at 2.51 Å, 4 Pt at 3.05 Å, 4 La at 3.33 Å
=====

# To do
Keep only the lines before this with "calculated".

# Result
Crystal structures (calculated, ±5 kJ/mol per atom)